Input.
+++
## Crystal structures (computed, ±0.03 eV/atom)

La3PtI3
Space group I4_132 (No. 214), 56 atoms in the conventional cell
Cell: a = 12.544 Å
La ×24 at 0.6250 0.6073 0.8573; neighbours 4 I at 3.32–3.38 Å
Pt ×8 at 0.1250 0.1250 0.1250
I ×24 at 0.1250 0.6129 0.6371; neighbours 4 La at 3.32–3.38 Å
Volume 246.7 Å³ per formula unit, formation energy -1.407 eV/atom

---

La2Ru2I
Space group Cmcm (No. 63), 20 atoms in the conventional cell
Cell: a = 4.310 Å, b = 7.401 Å, c = 17.691 Å
La ×8 at 0.5000 0.9948 0.1089; neighbours 6 Ru at 2.96–3.23 Å, 3 I at 3.50–3.55 Å
Ru ×8 at 0.5000 0.3196 0.5057; neighbours 3 Ru at 2.40–2.68 Å, 6 La at 2.96–3.23 Å
I ×4 at 0.5000 0.3369 0.2500; neighbours 6 La at 3.50–3.55 Å
Volume 141.1 Å³ per formula unit, formation energy -0.589 eV/atom


## Crystal structures (computed, from a machine-learned potential, ±0.7 kcal/mol per atom)

### Li3CoMnO5
Space group P1 (No. 1), 20 atoms in the conventional cell
Cell: a = 2.827 Å, b = 4.978 Å, c = 12.469 Å, α = 78.81 °, β = 84.69 °, γ = 74.85 °
Li ×1 at 0.6231 0.0080 0.7847; neighbours 6 O at 1.92–2.24 Å
Li ×1 at 0.2044 0.0272 0.5854; neighbours 6 O at 1.98–2.35 Å
Li ×1 at 0.7886 0.9763 0.4105; neighbours 6 O at 2.00–2.25 Å
Li ×1 at 0.3904 0.9789 0.2146; neighbours 6 O at 1.91–2.37 Å
Li ×1 at 0.0042 0.0030 0.0057; neighbours 6 O at 1.97–2.24 Å
Li ×1 at 0.4911 0.5047 0.5009; neighbours 6 O at 1.98–2.13 Å
Mn ×1 at 0.3204 0.5008 0.8961; neighbours 6 O at 1.87–1.95 Å
Mn ×1 at 0.6968 0.4968 0.1045; neighbours 6 O at 1.86–2.15 Å
Co ×1 at 0.8988 0.5147 0.6936; neighbours 6 O at 1.80–2.05 Å
Co ×1 at 0.0881 0.4850 0.3075; neighbours 6 O at 1.78–2.07 Å
O ×1 at 0.9403 0.2840 0.8495; neighbours 2 Mn at 1.90 Å, 1 Co at 2.05 Å, 3 Li at 2.13–2.24 Å
O ×1 at 0.5167 0.2935 0.6554; neighbours 2 Co at 1.88 Å, 4 Li at 1.92–2.26 Å
O ×1 at 0.1454 0.2535 0.4363; neighbours 1 Co at 1.78 Å, 5 Li at 1.98–2.13 Å
O ×1 at 0.7170 0.2719 0.2479; neighbours 1 Mn at 1.91 Å, 2 Co at 1.95–1.98 Å, 3 Li at 2.04–2.25 Å
O ×1 at 0.3818 0.2702 0.0395; neighbours 3 Mn at 1.92–2.15 Å, 3 Li at 1.97–2.37 Å
O ×1 at 0.2725 0.7252 0.7568; neighbours 1 Mn at 1.87 Å, 2 Co at 1.97 Å, 3 Li at 2.02–2.35 Å
O ×1 at 0.8435 0.7499 0.5640; neighbours 1 Co at 1.80 Å, 5 Li at 1.99–2.10 Å
O ×1 at 0.4692 0.7048 0.3468; neighbours 2 Co at 1.88 Å, 4 Li at 1.91–2.22 Å
O ×1 at 0.0145 0.7319 0.1531; neighbours 2 Mn at 1.86–2.08 Å, 3 Li at 2.05–2.10 Å, 1 Co at 2.07 Å
O ×1 at 0.6931 0.7198 0.9471; neighbours 3 Mn at 1.92–2.06 Å, 3 Li at 2.11–2.24 Å
Volume 83.0 Å³ per formula unit, formation energy -434 kcal/mol

### MgV4O8
Space group Pm (No. 6), 13 atoms in the conventional cell
Cell: a = 5.056 Å, b = 2.971 Å, c = 9.028 Å, β = 90.62 °
Mg ×1 at 0.9404 0.5000 0.4356; neighbours 6 O at 1.92–2.26 Å
V ×1 at 0.4458 0.0000 0.3592; neighbours 6 O at 1.97–2.05 Å
V ×1 at 0.5484 0.5000 0.6593; neighbours 6 O at 1.95–2.11 Å
V ×1 at 0.9417 0.5000 0.1292; neighbours 6 O at 1.78–2.07 Å
V ×1 at 0.0586 0.0000 0.8634; neighbours 6 O at 1.81–2.03 Å
O ×1 at 0.7238 0.0000 0.5257; neighbours 2 Mg at 2.02 Å, 3 V at 2.05–2.11 Å
O ×1 at 0.3086 0.5000 0.4882; neighbours 1 Mg at 1.92 Å, 3 V at 1.95–2.02 Å
O ×1 at 0.1981 0.5000 0.9961; neighbours 3 V at 1.78–2.03 Å
O ×1 at 0.7979 0.0000 0.0197; neighbours 3 V at 1.92–1.94 Å
O ×1 at 0.0903 0.0000 0.2670; neighbours 3 V at 1.97–2.07 Å, 2 Mg at 2.26 Å
O ×1 at 0.8820 0.5000 0.7687; neighbours 3 V at 1.93–1.95 Å
O ×1 at 0.3598 0.0000 0.7564; neighbours 3 V at 1.81–1.98 Å
+++

To do.
Repeat everything before this word for word.

Result.
## Crystal structures (computed, ±0.03 eV/atom)

La3PtI3
Space group I4_132 (No. 214), 56 atoms in the conventional cell
Cell: a = 12.544 Å
La ×24 at 0.6250 0.6073 0.8573; neighbours 4 I at 3.32–3.38 Å
Pt ×8 at 0.1250 0.1250 0.1250
I ×24 at 0.1250 0.6129 0.6371; neighbours 4 La at 3.32–3.38 Å
Volume 246.7 Å³ per formula unit, formation energy -1.407 eV/atom

---

La2Ru2I
Space group Cmcm (No. 63), 20 atoms in the conventional cell
Cell: a = 4.310 Å, b = 7.401 Å, c = 17.691 Å
La ×8 at 0.5000 0.9948 0.1089; neighbours 6 Ru at 2.96–3.23 Å, 3 I at 3.50–3.55 Å
Ru ×8 at 0.5000 0.3196 0.5057; neighbours 3 Ru at 2.40–2.68 Å, 6 La at 2.96–3.23 Å
I ×4 at 0.5000 0.3369 0.2500; neighbours 6 La at 3.50–3.55 Å
Volume 141.1 Å³ per formula unit, formation energy -0.589 eV/atom


## Crystal structures (computed, from a machine-learned potential, ±0.7 kcal/mol per atom)

### Li3CoMnO5
Space group P1 (No. 1), 20 atoms in the conventional cell
Cell: a = 2.827 Å, b = 4.978 Å, c = 12.469 Å, α = 78.81 °, β = 84.69 °, γ = 74.85 °
Li ×1 at 0.6231 0.0080 0.7847; neighbours 6 O at 1.92–2.24 Å
Li ×1 at 0.2044 0.0272 0.5854; neighbours 6 O at 1.98–2.35 Å
Li ×1 at 0.7886 0.9763 0.4105; neighbours 6 O at 2.00–2.25 Å
Li ×1 at 0.3904 0.9789 0.2146; neighbours 6 O at 1.91–2.37 Å
Li ×1 at 0.0042 0.0030 0.0057; neighbours 6 O at 1.97–2.24 Å
Li ×1 at 0.4911 0.5047 0.5009; neighbours 6 O at 1.98–2.13 Å
Mn ×1 at 0.3204 0.5008 0.8961; neighbours 6 O at 1.87–1.95 Å
Mn ×1 at 0.6968 0.4968 0.1045; neighbours 6 O at 1.86–2.15 Å
Co ×1 at 0.8988 0.5147 0.6936; neighbours 6 O at 1.80–2.05 Å
Co ×1 at 0.0881 0.4850 0.3075; neighbours 6 O at 1.78–2.07 Å
O ×1 at 0.9403 0.2840 0.8495; neighbours 2 Mn at 1.90 Å, 1 Co at 2.05 Å, 3 Li at 2.13–2.24 Å
O ×1 at 0.5167 0.2935 0.6554; neighbours 2 Co at 1.88 Å, 4 Li at 1.92–2.26 Å
O ×1 at 0.1454 0.2535 0.4363; neighbours 1 Co at 1.78 Å, 5 Li at 1.98–2.13 Å
O ×1 at 0.7170 0.2719 0.2479; neighbours 1 Mn at 1.91 Å, 2 Co at 1.95–1.98 Å, 3 Li at 2.04–2.25 Å
O ×1 at 0.3818 0.2702 0.0395; neighbours 3 Mn at 1.92–2.15 Å, 3 Li at 1.97–2.37 Å
O ×1 at 0.2725 0.7252 0.7568; neighbours 1 Mn at 1.87 Å, 2 Co at 1.97 Å, 3 Li at 2.02–2.35 Å
O ×1 at 0.8435 0.7499 0.5640; neighbours 1 Co at 1.80 Å, 5 Li at 1.99–2.10 Å
O ×1 at 0.4692 0.7048 0.3468; neighbours 2 Co at 1.88 Å, 4 Li at 1.91–2.22 Å
O ×1 at 0.0145 0.7319 0.1531; neighbours 2 Mn at 1.86–2.08 Å, 3 Li at 2.05–2.10 Å, 1 Co at 2.07 Å
O ×1 at 0.6931 0.7198 0.9471; neighbours 3 Mn at 1.92–2.06 Å, 3 Li at 2.11–2.24 Å
Volume 83.0 Å³ per formula unit, formation energy -434 kcal/mol

### MgV4O8
Space group Pm (No. 6), 13 atoms in the conventional cell
Cell: a = 5.056 Å, b = 2.971 Å, c = 9.028 Å, β = 90.62 °
Mg ×1 at 0.9404 0.5000 0.4356; neighbours 6 O at 1.92–2.26 Å
V ×1 at 0.4458 0.0000 0.3592; neighbours 6 O at 1.97–2.05 Å
V ×1 at 0.5484 0.5000 0.6593; neighbours 6 O at 1.95–2.11 Å
V ×1 at 0.9417 0.5000 0.1292; neighbours 6 O at 1.78–2.07 Å
V ×1 at 0.0586 0.0000 0.8634; neighbours 6 O at 1.81–2.03 Å
O ×1 at 0.7238 0.0000 0.5257; neighbours 2 Mg at 2.02 Å, 3 V at 2.05–2.11 Å
O ×1 at 0.3086 0.5000 0.4882; neighbours 1 Mg at 1.92 Å, 3 V at 1.95–2.02 Å
O ×1 at 0.1981 0.5000 0.9961; neighbours 3 V at 1.78–2.03 Å
O ×1 at 0.7979 0.0000 0.0197; neighbours 3 V at 1.92–1.94 Å
O ×1 at 0.0903 0.0000 0.2670; neighbours 3 V at 1.97–2.07 Å, 2 Mg at 2.26 Å
O ×1 at 0.8820 0.5000 0.7687; neighbours 3 V at 1.93–1.95 Å
O ×1 at 0.3598 0.0000 0.7564; neighbours 3 V at 1.81–1.98 Å